# Request
Keep only the lines further on with "TlCuZrS3".

# Material
____________
Relaxed crystal structures (computed, ±0.03 eV per atom)

### TlCu2S2
Space group I4/mmm (No. 139), 10 atoms in the conventional cell
Cell: a = 3.739 Å, c = 13.339 Å
Tl ×2 at 0.5000 0.5000 0.5000; neighbours 8 S at 3.27 Å
Cu ×4 at 0.5000 0.0000 0.7500; neighbours 4 S at 2.34 Å
S ×4 at 0.0000 0.0000 0.6440; neighbours 4 Cu at 2.34 Å, 4 Tl at 3.27 Å
Volume 93.2 Å³ per formula unit, formation energy -1.51 eV per formula unit

### TlCu4S3
Space group P4/mmm (No. 123), 8 atoms in the conventional cell
Cell: a = 3.848 Å, c = 9.287 Å
Tl ×1 at 0.5000 0.5000 0.5000; neighbours 8 S at 3.31 Å
Cu ×4 at 0.0000 0.5000 0.1601; neighbours 4 S at 2.31–2.43 Å
S ×2 at 0.0000 0.0000 0.7031; neighbours 4 Cu at 2.31 Å, 4 Tl at 3.31 Å
S ×1 at 0.5000 0.5000 0.0000; neighbours 8 Cu at 2.43 Å
Volume 137.5 Å³ per formula unit, formation energy -2.38 eV per formula unit

Relaxed crystal structures (±0.03 eV/atom)

TlCuS2
Space group I-42d (No. 122), 16 atoms in the conventional cell
Cell: a = 5.567 Å, c = 11.178 Å
Tl ×4; neighbours 4 S at 2.53 Å
Cu ×4; neighbours 4 S at 2.30 Å
S ×8; neighbours 2 Cu at 2.30 Å, 2 Tl at 2.53 Å
Volume 86.6 Å³ per formula unit, formation energy -0.320 eV/atom
Same arrangement of atoms: BeGeP2, MgSnP2, LiReN2, MgSnAs2

TlCuZrS3
Space group Cmcm (No. 63), 24 atoms in the conventional cell
Cell: a = 3.701 Å, b = 13.955 Å, c = 9.727 Å
Zr ×4; neighbours 6 S at 2.58 Å
Tl ×4; neighbours 8 S at 3.13–3.34 Å
Cu ×4; neighbours 4 S at 2.29–2.33 Å
S ×8; neighbours 1 Cu at 2.29 Å, 2 Zr at 2.58 Å, 3 Tl at 3.27–3.34 Å
S ×4; neighbours 2 Cu at 2.33 Å, 2 Zr at 2.58 Å, 2 Tl at 3.13 Å
Volume 125.6 Å³ per formula unit, formation energy -1.143 eV/atom

Cu3TmS3
Space group R-3 (No. 148), 42 atoms in the conventional cell
Cell: a = 6.659 Å, c = 18.768 Å
Tm ×6; neighbours 6 S at 2.69 Å
Cu ×18; neighbours 4 S at 2.33–2.41 Å
S ×18; neighbours 4 Cu at 2.33–2.41 Å, 2 Tm at 2.69 Å
Volume 120.1 Å³ per formula unit, formation energy -1.066 eV/atom
Same arrangement of atoms: Cu3ErS3, Cu3YSe3, Cu3ScSe3, Cu3YS3

CuV2S4
Space group I4_1md (No. 109), 28 atoms in the conventional cell
Cell: a = 6.940 Å, c = 9.797 Å
V ×8; neighbours 6 S at 2.39 Å
Cu ×4; neighbours 4 S at 2.23 Å
S ×8; neighbours 1 Cu at 2.23 Å, 3 V at 2.39 Å
S ×8; neighbours 1 Cu at 2.23 Å, 3 V at 2.39 Å
Volume 118.0 Å³ per formula unit, formation energy -0.895 eV/atom

Cu4V3S8
Space group R3m (No. 160), 45 atoms in the conventional cell
Cell: a = 7.260 Å, c = 17.401 Å
V ×9; neighbours 4 S at 2.16–2.32 Å
Cu ×3; neighbours 6 S at 2.41–2.50 Å
Cu ×9; neighbours 4 S at 2.21–2.30 Å
S ×9; neighbours 1 V at 2.16 Å, 3 Cu at 2.30–2.41 Å
S ×3; neighbours 3 V at 2.32 Å
S ×3; neighbours 3 Cu at 2.21 Å
S ×9; neighbours 2 V at 2.26 Å, 2 Cu at 2.30–2.50 Å
Volume 264.7 Å³ per formula unit, formation energy -0.545 eV/atom

Cu2V7S12
Space group P-1 (No. 2), 21 atoms in the conventional cell
Cell: a = 6.656 Å, b = 6.682 Å, c = 7.999 Å, α = 72.41 °, β = 89.80 °, γ = 73.54 °
V ×2; neighbours 6 S at 2.31–2.48 Å, 2 V at 2.86 Å
V ×2; neighbours 6 S at 2.30–2.51 Å, 2 V at 2.81–2.86 Å
V ×2; neighbours 6 S at 2.31–2.50 Å, 2 V at 2.86 Å
V ×1; neighbours 6 S at 2.39–2.44 Å
Cu ×2; neighbours 6 S at 2.40–2.51 Å
S ×2; neighbours 3 V at 2.31 Å, 1 Cu at 2.40 Å
S ×2; neighbours 3 V at 2.30–2.32 Å, 1 Cu at 2.41 Å
S ×2; neighbours 4 V at 2.33–2.39 Å
S ×2; neighbours 4 V at 2.43–2.50 Å, 1 Cu at 2.51 Å
S ×2; neighbours 4 V at 2.43–2.51 Å, 1 Cu at 2.48 Å
S ×2; neighbours 3 V at 2.42–2.48 Å, 2 Cu at 2.44–2.46 Å
____________

# Reply
TlCuZrS3